
Migrant Crisis Exacerbates European Culture War

Leaders won’t contain xenophobia by admitting more immigrants than their voters are ready for.

Europe’s inability to stem a growing flow of asylum seekers from Africa and the Middle East is exacerbating what Andrew Sullivan, a British blogger, has called Europe’s “blue-red culture war over modernity.”

The Atlantic Sentinel has used Sullivan’s construct before to explain the outcome of the recent Danish elections and rising Euroskepticism. It’s a particularly useful model to understand contrasting attitudes toward immigration.

“Blue Europe,” according to Sullivan, is “internationalist, globalized, metrosexual, secular, modern, multicultural.” Blue Europeans tend to be better-educated and traveled. Most leaders belong in this category.

“Red Europe,” by contrast, “is noninterventionist, patriotic, more traditional, more sympathetic to faith, more comfortable in a homogeneous society.” It is less mobile and struggling to maintain its high living standards in an era of rapid economic and social change.

“Mass immigration or migration across Europe,” according Sullivan, has “only made things worse, leading to resentment and racism when it has occurred in already beleaguered working-class Europe. The emergence of an unassimilated Muslim population didn’t help things either.”

This year’s migrant crisis has exposed the divide between the two Europes Sullivan described.

107,500 migrants arrived in July alone, according to border agencies — a record number.

Next comes a table of results. The article continues afterwards.
=====
Lowest-energy products of mixtures of solids, 0 K (computed, machine-learned potential)

AlF3 + Ru: no products of lower energy found
4 PdTe + 2 Hf -> HfPd3 + HfTe2 + PdTe2   -108 ± 9 kcal/mol
RbBr + ThBr4: no products of lower energy found
3 TiO2 + 4 Tb -> 3 Ti + 2 Tb2O3   -209 ± 6 kcal/mol
ScBr3 + Rh: no products of lower energy found
2 Rh2Se3 + 9 Ni -> 4 Rh + 3 Ni3Se2   -14 ± 17 kcal/mol


TbCl3 + EuCl2: no products of lower energy found

Sb2Te3 + 3 ZrTe2 ⟶ 2 Sb + 3 ZrTe3
Formation energies (kJ/mol): Sb2Te3 -55.9; ZrTe2 -297.1; Sb 0.0; ZrTe3 -319.3.
ΔE = 2×(0.0) + 3×(-319.3) − 1×(-55.9) − 3×(-297.1) ≈ -11 ± 50 kJ/mol

MnSe + Li2Se: no products of lower energy found

2 PCl5 + 5 SnCl2 ⟶ 2 P + 5 SnCl4
Formation energies (kJ/mol): PCl5 -437.40; SnCl2 -333.95; P 0.00; SnCl4 -547.43.
ΔE = 2×(0.00) + 5×(-547.43) − 2×(-437.40) − 5×(-333.95) ≈ -193 ± 50 kJ/mol

3 SrO + 2 Pm ⟶ 3 Sr + Pm2O3
Formation energies (kJ/mol): SrO -593; Pm 0; Sr 0; Pm2O3 -1834.
ΔE = 3×(0) + 1×(-1834) − 3×(-593) − 2×(0) = -55 ± 15 kJ/mol

Ag2S + Cu ⟶ Ag + AgCuS
Formation energies (kJ/mol): Ag2S -29.8; Cu 0.0; Ag 0.0; AgCuS -57.4.
ΔE = 1×(0.0) + 1×(-57.4) − 1×(-29.8) − 1×(0.0) ≈ -28 ± 13 kJ/mol

SrI2 + NiI2: no products of lower energy found

ZrS2 + Rh2S3: no products of lower energy found

TiBr4 + HBr: no products of lower energy found

LaBr3 + IrBr3: no products of lower energy found


KF + Re: no products of lower energy found

SnSe + Re: no products of lower energy found

3 SnSe + 2 Pu ⟶ 3 Sn + Pu2Se3
Formation energies (kJ/mol): SnSe -95.6; Pu 0.0; Sn 0.0; Pu2Se3 -951.2.
ΔE = 3×(0.0) + 1×(-951.2) − 3×(-95.6) − 2×(0.0) ≈ -664 ± 30 kJ/mol


PmBr3 + KBr: no products of lower energy found
GaCl3 + Gd = Ga + GdCl3   -118 ± 2 kcal/mol
MnO2 + ThO2: no products of lower energy found
SnS2 + RuS2: no products of lower energy found
Re2O7 + Cr2O3: no products of lower energy found
NiSe + Ho2Se3: no products of lower energy found
SmBr3 + PaBr5: no products of lower energy found
MoO2 + Ru: no products of lower energy found
3 SiBr4 + 4 La = 3 Si + 4 LaBr3   -523 ± 9 kcal/mol
P3N5 + 8 Eu = 5 EuN + 3 EuP   -400 ± 30 kcal/mol

* * *

## Relaxed crystal structures (calculated, machine-learned potential, ±0.9 kcal/mol per atom)

Co3S
Space group P-1 (No. 2), 8 atoms in the conventional cell
Cell: a = 4.206 Å, b = 4.938 Å, c = 4.956 Å, α = 61.91 °, β = 88.68 °, γ = 78.07 °
Co ×2 at 0.8126 0.7703 0.9167; neighbours 3 S at 2.16–2.93 Å, 6 Co at 2.46–2.56 Å
Co ×2 at 0.7339 0.9222 0.3382; neighbours 4 S at 2.15–2.91 Å, 3 Co at 2.46–2.55 Å
Co ×2 at 0.6764 0.3421 0.7618; neighbours 4 S at 2.16–2.91 Å, 4 Co at 2.49–2.56 Å
S ×2 at 0.2002 0.6555 0.6650; neighbours 11 Co at 2.15–2.93 Å
Volume 44.3 Å³ per formula unit, formation energy 0 kcal/mol

---

CoS
Space group P6_3/mmc (No. 194), 4 atoms in the conventional cell
Cell: a = 3.360 Å, c = 5.204 Å
Co ×2 at 0.0000 0.0000 0.5000; neighbours 6 S at 2.34 Å
S ×2 at 0.6667 0.3333 0.7500; neighbours 6 Co at 2.34 Å
Volume 25.4 Å³ per formula unit, formation energy -20 kcal/mol
Same arrangement of atoms: FeSe, VSe, LiI, RhSe

---

CoS2
Space group Pa-3 (No. 205), 12 atoms in the conventional cell
Cell: a = 5.513 Å
Co ×4 at 0.0000 0.5000 0.5000; neighbours 6 S at 2.32 Å
S ×8 at 0.3903 0.1097 0.8903; neighbours 1 S at 2.09 Å, 3 Co at 2.32 Å
Volume 41.9 Å³ per formula unit, formation energy -34 kcal/mol
Same arrangement of atoms: ZnSe2, RuS2, CdSe2, RhS2

---

CoSbS
Space group Pbca (No. 61), 24 atoms in the conventional cell
=====
Back to the article.

Germany, which expects to take in as many as 800,000 this year at the cost of €10 billion, has warned that it will not be able to bear the strain. Vice Chancellor Sigmar Gabriel said last week that attitudes toward migrants could shift dramatically if local governments were forced to choose “between caring for refugees and renovating a school or financing a swimming pool.”

Attitudes in other European countries are already shifting.

Austria is thinking about taking legal action against the European Commission to prevent being forced into accepting more immigrants under a quota system. Slovakia said it would only admit Christian refugees anymore, not Muslims. Hungary is building a fence on the Serbian border to keep people out. In the Netherlands and Sweden, Euroskeptic and anti-immigration parties are now the biggest in the polls.

Europe’s “blue” leaders have themselves to blame, argues The American Interest‘s Walter Russell Mead. Nationalism in Europe is not unproblematic, he admits. “But when European technocrats ignore the importance and validity of the social bonds, and miss the importance of the coherence that national identity gives to political institutions, then equally destructive problems can arise.”

Soviet history should show us what can happen when technocrats obsessed with ideological designs seek to remake societies without respect for the cultural and social values and traditions that have helped those societies cohere.

According to Mead, Europe’s cosmopolitan-inclined elites have leaned too far ahead over their skis and one of the consequences is the revival of the ugly side of nationalist politics.

The way to contain xenophobia and depress support for nationalist parties is not insisting on a multiculturalism that isn’t working and letting in more immigrants than the body politic is ready for. That is a way to stoke and empower them, Mead warns.